Home Cancer Experimental Brain Cancer Treatment Results In Success

Experimental Brain Cancer Treatment Results In Success


Using the Immune system to fight cancer has quickly lead doctors to try a very similar strategy for battling tumors.  The majority of this strategy’s success has come from blood cancers like leukemias and lymphomas.  This strategy is called Immunotherapy and it still needs to prove itself with tumors like brain, breast prostate, lung and colon cancers.

        A report published in the New England Journal of Medicine, researchers led by Dr. Behnam Badie from City Of Hope Beckman Research Institute and Medical Center say the exact same Immunotherapy that is highly effective with blood cancers helped a patient with severe stage brain cancer.

'''
# Conformers of CC(=O)N[C@@H]1CCCO[C@H]1C[C@H](Br)Cc1c[nH]cc1O (computed, isolated molecules, atoms numbered as in the SMILES, hydrogens last, from a machine-learned potential, ±0.4 kJ/mol)

conformer	shape	energy above the lowest (kJ/mol)
1	C1-C2-N4-C5 7°; C2-N4-C5-C6 -104°; O9-C10-C11-C12 -89°; C10-C11-C12-Br13 34°; C11-C12-C14-C15 52°; N4 on C5 equatorial; C11 on C10 equatorial; hydrogen bond O20-H···O3 1.80 Å	0.0
2	C1-C2-N4-C5 -178°; C2-N4-C5-C6 -140°; O9-C10-C11-C12 49°; C10-C11-C12-Br13 -96°; C11-C12-C14-C15 45°; N4 on C5 equatorial; C11 on C10 equatorial; hydrogen bond O20-H···O3 1.93 Å	1.7
3	C1-C2-N4-C5 -171°; C2-N4-C5-C6 66°; O9-C10-C11-C12 -95°; C10-C11-C12-Br13 56°; C11-C12-C14-C15 -68°; N4 on C5 equatorial; C11 on C10 equatorial; hydrogen bond O20-H···O3 1.85 Å	3.5
4	C1-C2-N4-C5 -173°; C2-N4-C5-C6 59°; O9-C10-C11-C12 -167°; C10-C11-C12-Br13 175°; C11-C12-C14-C15 39°; N4 on C5 equatorial; C11 on C10 equatorial; hydrogen bond O20-H···O3 1.95 Å	9.8
5	C1-C2-N4-C5 -177°; C2-N4-C5-C6 -158°; O9-C10-C11-C12 -65°; C10-C11-C12-Br13 77°; C11-C12-C14-C15 -64°; N4 on C5 axial; C11 on C10 axial	21.6


Reaction energies (computed, isolated molecules, 298.15 K, ±0.7 kcal/mol)

reaction,type,heat of reaction (kcal/mol)
CC(=O)Oc1nc(C=O)co1 + hydrogen peroxide (OO) = CC(=O)Oc1nc(C(=O)O)co1 + water (O),oxidation of the C(=O)-H group with hydrogen peroxide,-86.5
CC(=O)Oc1nc(C=O)co1 + water (O) = CC(=O)Oc1nc(C(O)O)co1,hydration of the carbonyl group,-4.8
CC(=O)Oc1nc(CO)co1 + nitric acid (O[N+](=O)[O-]) = CC(=O)Oc1nc(CO)c([N+](=O)[O-])o1 + water (O),nitration of the aromatic ring with nitric acid,-23.1
CC(=O)Oc1nc(CO)co1 + methane (C) = CC(=O)Oc1nc(C)co1 + methanol (CO),exchange of groups with methane,4.3
'''

        A  50-year-old man had a aggressive type of brain tumor called glioblastoma and had already been treated with radiation, anti-tumor drugs and surgeries.  Even with all these treatments his cancer had returned worse than before and it had spread to his spinal cord and other places in his brain it had not been before.

Baddie and his team had removed immune cells from him and then engineered them to express proteins that would recognize and destroy glioblastoma tumor cells, when reimplanted.  Post surgery to remove the vast  amount of brain tumor, Badie and his colleagues directly injected the site with the modified immune cells, which are called chimeric antigen receptor T cells, or CAR T cells, six times and the tumor that was left suddenly stopped growing.

        Other small growths in the brain continued to grow in the wake of the treatment but these were combated with 10 more doses of CAR T cells injected to the new cavities, which are called ventricles.  This is the first time that immune cells have been injected into these brain regions since anything being introduced into the ventricles could cause dangerous and deadly inflammations.  The man did not develop any of these however and after four months these tumors started to shrink.   By the six month mark these tumors were completely gone.

Dr. Behnam Badie says if the patient had not received CAR T therapy he would most likely have lived a few more weeks after his cancer recurred.  Instead the patient’s cancer did not grow or recur until almost eight months. Dr. Behnam Badie who lost his own father to glioblastoma a decade ago  says, “If we can do the same for other patients, that would be an amazing accomplishment that many decades of work and research on glioblastoma have never done”.

The text is interrupted here by a table of results:
+++
# Reaction enthalpies from bond strengths, computed (gas phase, 298.15 K, bond dissociation enthalpies in kJ/mol, ±2 kJ/mol)

COC(CCCl)Cc1ccccc1 + ClCl → COC(Cl)CCCl + ClCc1ccccc1; broken C-C in COC(CCCl)Cc1ccccc1 311.6, Cl-Cl in ClCl 242.0; formed C-Cl in COC(Cl)CCCl 354.5, C-Cl in ClCc1ccccc1 299.6; ΔH 553.6 - 654.1 = -100.5 kJ/mol

COC(CN)CCO + S → OCS + COC(C)CN; broken C-C in COC(CN)CCO 368.1, S-H in S 380.5; formed C-S in OCS 304.6, C-H in COC(C)CN 425.8; ΔH 748.6 - 730.4 = 18.2 kJ/mol

COC(CO)CCCN + [H][H] → N + CCCC(CO)OC; broken N-C in COC(CO)CCCN 358.8, H-H in [H][H] 435.4; formed N-H in N 448.6, C-H in CCCC(CO)OC 423.3; ΔH 794.2 - 871.9 = -77.7 kJ/mol
+++

The patient is one of nine in a trial and at this point in the study the others participating have had very similar results and experiences with the therapy.  Based on this man’s personal experience,  his team is hoping to now be able to inject not only the site of tumor but as well as ventricular space in the brain, since that may help manage the Spread of cancer.

(a data listing from elsewhere)
Molecules in contact (calculated, gas phase, best geometry found, against the relaxed molecules far apart, machine-learned potential, ±0.004 eV)

pair                                                       binding energy (eV)  closest contact
acetaldehyde, CC=O with hydroxylamine, NO                  0.294                O···H 1.90 Å
N#CCCC=O with dimethylamine, CNC                           0.204                H···N 2.55 Å
ethylene oxide, C1CO1 with hydrazine, NN                   0.164                O···H 2.31 Å
CC#C[SiH2]C with uracil, O=c1cc[nH]c(=O)[nH]1              0.349                H···O 2.33 Å
CC#CCCC with acetonitrile, CC#N                            0.167                C···H 2.66 Å
CC(C)CN with methyl formate, COC=O                         0.199                H···O 2.29 Å
guanidinium, NC(N)=[NH2+] with ethylene, C=C               0.352                H···H 2.44 Å
tetrahydrofuran, C1CCOC1 with naphthalene, c1ccc2ccccc2c1  0.220                H···C 2.81 Å
N#CCCBr with water, O                                      0.250                N···H 2.43 Å
N=CCS with pyrrole, c1cc[nH]c1                             0.307                N···H 2.00 Å
F/C=C/P with acetone, CC(C)=O                              0.189                H···O 2.76 Å
O/C(=C/Cl)CBr with chloroform, ClC(Cl)Cl                   0.171                Br···H 2.93 Å

* * *

Electron affinities of radicals, computed (isolated molecules, 298.15 K, ±0.02 eV)

radical	anion	electron affinity (eV)
COC(=O)[C]1CCN(C#N)C1	COC(=O)[C-]1CCN(C#N)C1	2.069
COC(=O)C1=CC(SC)=N[N]1	COC(=O)c1cc(SC)n[n-]1	3.166

* * *

# Conformers of CO[C@](O)(Cc1ccc(C)cc1)C1CC1 (calculated, isolated molecules, atoms numbered as in the SMILES, hydrogens last, ±0.1 kcal/mol)

conformer	shape	energy above the lowest (kcal/mol)
1	C1-O2-C3-O4 -61°; O2-C3-O4-H19 -69°; O2-C3-C5-C6 68°; C3-C5-C6-C7 -82°; O2-C3-C13-C14 -165°	0.00
2	C1-O2-C3-O4 -60°; O2-C3-O4-H19 -70°; O2-C3-C5-C6 68°; C3-C5-C6-C7 97°; O2-C3-C13-C14 -95°	0.03
3	C1-O2-C3-O4 -67°; O2-C3-O4-H19 -62°; O2-C3-C5-C6 -70°; C3-C5-C6-C7 -102°; O2-C3-C13-C14 -96°	1.04
4	C1-O2-C3-O4 61°; O2-C3-O4-H19 73°; O2-C3-C5-C6 -167°; C3-C5-C6-C7 102°; O2-C3-C13-C14 -34°	1.22
5	C1-O2-C3-O4 53°; O2-C3-O4-H19 72°; O2-C3-C5-C6 -65°; C3-C5-C6-C7 -104°; O2-C3-C13-C14 31°	1.73

It also becomes more apparent that more than a single type of modified immune cells may have to be enlisted.  The tumors in the first patient remained under control for roughly eight months, but the cancer returned in new parts of the brain anyway. Bradie says it’s not obvious why but his analysis showed that these tumors did not contain a lot of the protein targeted by the CAR T cells that were injected into the patient.  He claims it is also possible that the CAR T cells injected were destroyed most of the cancer cells expressing the original protein, so other proteins began to procreate and survive.

Badie hopes to use this breakthrough and introduce immune cells with different tumor-targeting proteins. Eventually, these proteins would be catered to be case specific for each patient’s cancer.  These results are some of the first encouraging sign that the immunotherapy route of medicine is helping more people with blood cancer and might also be proficient for people with solid tumors like brain cancers…